== Request ==
Copy the lines further down exactly.

== Material ==
<<<
Polymorphs of ZnBiSbO5 (calculated, from a machine-learned potential, ±1.2 kcal/mol)

1) P2_1/c, 120.3 Å³ per formula unit, relative energy 26.1 kcal/mol; a = 5.315 Å, b = 12.011 Å, c = 8.125 Å, β = 111.9 °
   Zn (0.951, 0.916, 0.334): 6 O at 1.97–2.28 Å
   Bi (0.434, 0.095, 0.331): 6 O at 2.13–2.77 Å
   Sb (0.332, 0.644, 0.537): 4 O at 1.86–1.88 Å
   O (0.721, 0.065, 0.172): 1 Sb at 1.87 Å, 1 Zn at 2.28 Å, 1 Bi at 2.36 Å
   O (0.201, 0.939, 0.183): 1 Sb at 1.87 Å, 1 Zn at 2.14 Å, 1 Bi at 2.32 Å
   O (0.305, 0.182, 0.844): 1 Sb at 1.86 Å, 1 Zn at 1.97 Å, 1 Bi at 2.77 Å
   O (0.738, 0.520, 0.982): 2 Zn at 2.09–2.16 Å, 2 Bi at 2.13–2.24 Å
   O (0.802, 0.290, 0.008): 1 Sb at 1.88 Å, 1 Zn at 2.10 Å, 1 Bi at 2.39 Å

2) Pbca, 101.9 Å³ per formula unit, relative energy 0.0 kcal/mol; a = 5.413 Å, b = 15.647 Å, c = 9.626 Å
   Zn (0.955, 0.400, 0.856): 5 O at 1.93–2.18 Å
   Bi (0.392, 0.257, 0.368): 6 O at 2.15–2.69 Å
   Sb (0.602, 0.559, 0.882): 6 O at 1.93–2.03 Å
   O (0.482, 0.669, 0.808): 1 Sb at 1.97 Å, 2 Bi at 2.17–2.40 Å
   O (0.667, 0.053, 0.478): 2 Sb at 1.99–2.01 Å, 1 Zn at 2.09 Å
   O (0.688, 0.179, 0.276): 2 Zn at 2.05–2.18 Å, 2 Bi at 2.15–2.20 Å
   O (0.374, 0.510, 0.739): 1 Zn at 1.99 Å, 2 Sb at 2.00–2.03 Å
   O (0.819, 0.872, 0.496): 1 Sb at 1.93 Å, 1 Zn at 1.93 Å, 2 Bi at 2.66–2.69 Å

* * *

Polymorphs of Mg6BiSb (±7 meV/atom)

1) Cmmm, 184.5 Å³ per formula unit, relative energy 0 meV/atom; a = 9.030 Å, b = 9.052 Å, c = 4.514 Å
   Mg (0.250, 0.250, 0.500): 8 Mg at 3.19 Å, 2 Sb at 3.20 Å, 2 Bi at 3.20 Å
   Mg (0.500, 0.254, 0.000): 8 Mg at 3.15–3.24 Å, 2 Sb at 3.17 Å, 2 Bi at 3.22 Å
   Mg (0.247, 0.000, 0.000): 8 Mg at 3.15–3.24 Å, 2 Sb at 3.17 Å, 2 Bi at 3.21 Å
   Bi (0.500, 0.000, 0.500): 12 Mg at 3.20–3.22 Å
   Sb (0.000, 0.000, 0.500): 12 Mg at 3.17–3.20 Å
2) Amm2, 195.0 Å³ per formula unit, relative energy 40 meV/atom; a = 5.258 Å, b = 6.063 Å, c = 12.235 Å
   Mg (0.500, 0.756, 0.091): 7 Mg at 2.95–3.47 Å, 1 Sb at 2.97 Å, 2 Bi at 3.08 Å
   Mg (0.500, 0.000, 0.319): 2 Sb at 3.12 Å, 8 Mg at 3.12–3.21 Å
   Mg (0.000, 0.248, 0.405): 7 Mg at 3.00–3.47 Å, 2 Sb at 3.06 Å, 1 Bi at 3.09 Å
   Mg (0.000, 0.000, 0.181): 2 Bi at 3.10 Å, 8 Mg at 3.12–3.21 Å
   Bi (0.000, 0.500, 0.126): 8 Mg at 3.08–3.10 Å
   Sb (0.500, 0.500, 0.381): 8 Mg at 2.97–3.12 Å

* * *

Average voltages against Na, lowest structures at 0 K (calculated, ±0.16 V)

composition without Na  step              Na per unit of it  voltage against Na metal (V)
Nb3S4                   Nb3S4 to NaNb6S8  0 to 0.5           1.53

* * *

Coordination of Nb by S alone, 379 crystal sites

6: share 75%. 4: share 10%. 7: share 7%. 8: share 6%. other: share 1%.

* * *

Polymorphs of Nb3SbP6O24 (±7 meV/atom)

1) R3, 481.4 Å³ per formula unit, relative energy 6 meV/atom; a = 8.688 Å, c = 22.092 Å
   Nb: 6 O at 1.93–1.99 Å
   Sb: 6 O at 2.17–2.29 Å
   P: 4 O at 1.48–1.55 Å
   O: 1 P at 1.48–1.55 Å, 0 to 1 Nb at 1.93–1.99 Å, 0 to 1 Sb at 2.17–2.29 Å
2) Pc, 465.1 Å³ per formula unit, relative energy 0 meV/atom; a = 8.557 Å, b = 8.900 Å, c = 14.770 Å, β = 124.2 °
   Nb: 6 O at 1.92–1.98 Å
   Sb: 6 O at 2.10–2.37 Å
   P: 4 O at 1.48–1.55 Å
   O: 1 P at 1.48–1.55 Å, 0 to 1 Nb at 1.92–1.98 Å, 0 to 1 Sb at 2.10–2.37 Å

* * *

Polymorphs of NbSbO4 (±4 kJ/mol)

a) Pnna, 81.2 Å³ per formula unit, energy above the lowest 0.9 kJ/mol
   Nb: 6 O at 1.83–2.11 Å
   Sb: 4 O at 2.01–2.22 Å
   O: 2 Nb at 1.83–2.11 Å
   O: 2 Sb at 2.01–2.22 Å, 1 Nb at 2.04 Å
>>>

== Reply ==
Polymorphs of ZnBiSbO5 (calculated, from a machine-learned potential, ±1.2 kcal/mol)

1) P2_1/c, 120.3 Å³ per formula unit, relative energy 26.1 kcal/mol; a = 5.315 Å, b = 12.011 Å, c = 8.125 Å, β = 111.9 °
   Zn (0.951, 0.916, 0.334): 6 O at 1.97–2.28 Å
   Bi (0.434, 0.095, 0.331): 6 O at 2.13–2.77 Å
   Sb (0.332, 0.644, 0.537): 4 O at 1.86–1.88 Å
   O (0.721, 0.065, 0.172): 1 Sb at 1.87 Å, 1 Zn at 2.28 Å, 1 Bi at 2.36 Å
   O (0.201, 0.939, 0.183): 1 Sb at 1.87 Å, 1 Zn at 2.14 Å, 1 Bi at 2.32 Å
   O (0.305, 0.182, 0.844): 1 Sb at 1.86 Å, 1 Zn at 1.97 Å, 1 Bi at 2.77 Å
   O (0.738, 0.520, 0.982): 2 Zn at 2.09–2.16 Å, 2 Bi at 2.13–2.24 Å
   O (0.802, 0.290, 0.008): 1 Sb at 1.88 Å, 1 Zn at 2.10 Å, 1 Bi at 2.39 Å

2) Pbca, 101.9 Å³ per formula unit, relative energy 0.0 kcal/mol; a = 5.413 Å, b = 15.647 Å, c = 9.626 Å
   Zn (0.955, 0.400, 0.856): 5 O at 1.93–2.18 Å
   Bi (0.392, 0.257, 0.368): 6 O at 2.15–2.69 Å
   Sb (0.602, 0.559, 0.882): 6 O at 1.93–2.03 Å
   O (0.482, 0.669, 0.808): 1 Sb at 1.97 Å, 2 Bi at 2.17–2.40 Å
   O (0.667, 0.053, 0.478): 2 Sb at 1.99–2.01 Å, 1 Zn at 2.09 Å
   O (0.688, 0.179, 0.276): 2 Zn at 2.05–2.18 Å, 2 Bi at 2.15–2.20 Å
   O (0.374, 0.510, 0.739): 1 Zn at 1.99 Å, 2 Sb at 2.00–2.03 Å
   O (0.819, 0.872, 0.496): 1 Sb at 1.93 Å, 1 Zn at 1.93 Å, 2 Bi at 2.66–2.69 Å

* * *

Polymorphs of Mg6BiSb (±7 meV/atom)

1) Cmmm, 184.5 Å³ per formula unit, relative energy 0 meV/atom; a = 9.030 Å, b = 9.052 Å, c = 4.514 Å
   Mg (0.250, 0.250, 0.500): 8 Mg at 3.19 Å, 2 Sb at 3.20 Å, 2 Bi at 3.20 Å
   Mg (0.500, 0.254, 0.000): 8 Mg at 3.15–3.24 Å, 2 Sb at 3.17 Å, 2 Bi at 3.22 Å
   Mg (0.247, 0.000, 0.000): 8 Mg at 3.15–3.24 Å, 2 Sb at 3.17 Å, 2 Bi at 3.21 Å
   Bi (0.500, 0.000, 0.500): 12 Mg at 3.20–3.22 Å
   Sb (0.000, 0.000, 0.500): 12 Mg at 3.17–3.20 Å
2) Amm2, 195.0 Å³ per formula unit, relative energy 40 meV/atom; a = 5.258 Å, b = 6.063 Å, c = 12.235 Å
   Mg (0.500, 0.756, 0.091): 7 Mg at 2.95–3.47 Å, 1 Sb at 2.97 Å, 2 Bi at 3.08 Å
   Mg (0.500, 0.000, 0.319): 2 Sb at 3.12 Å, 8 Mg at 3.12–3.21 Å
   Mg (0.000, 0.248, 0.405): 7 Mg at 3.00–3.47 Å, 2 Sb at 3.06 Å, 1 Bi at 3.09 Å
   Mg (0.000, 0.000, 0.181): 2 Bi at 3.10 Å, 8 Mg at 3.12–3.21 Å
   Bi (0.000, 0.500, 0.126): 8 Mg at 3.08–3.10 Å
   Sb (0.500, 0.500, 0.381): 8 Mg at 2.97–3.12 Å

* * *

Average voltages against Na, lowest structures at 0 K (calculated, ±0.16 V)

composition without Na  step              Na per unit of it  voltage against Na metal (V)
Nb3S4                   Nb3S4 to NaNb6S8  0 to 0.5           1.53

* * *

Coordination of Nb by S alone, 379 crystal sites

6: share 75%. 4: share 10%. 7: share 7%. 8: share 6%. other: share 1%.

* * *

Polymorphs of Nb3SbP6O24 (±7 meV/atom)

1) R3, 481.4 Å³ per formula unit, relative energy 6 meV/atom; a = 8.688 Å, c = 22.092 Å
   Nb: 6 O at 1.93–1.99 Å
   Sb: 6 O at 2.17–2.29 Å
   P: 4 O at 1.48–1.55 Å
   O: 1 P at 1.48–1.55 Å, 0 to 1 Nb at 1.93–1.99 Å, 0 to 1 Sb at 2.17–2.29 Å
2) Pc, 465.1 Å³ per formula unit, relative energy 0 meV/atom; a = 8.557 Å, b = 8.900 Å, c = 14.770 Å, β = 124.2 °
   Nb: 6 O at 1.92–1.98 Å
   Sb: 6 O at 2.10–2.37 Å
   P: 4 O at 1.48–1.55 Å
   O: 1 P at 1.48–1.55 Å, 0 to 1 Nb at 1.92–1.98 Å, 0 to 1 Sb at 2.10–2.37 Å

* * *

Polymorphs of NbSbO4 (±4 kJ/mol)

a) Pnna, 81.2 Å³ per formula unit, energy above the lowest 0.9 kJ/mol
   Nb: 6 O at 1.83–2.11 Å
   Sb: 4 O at 2.01–2.22 Å
   O: 2 Nb at 1.83–2.11 Å
   O: 2 Sb at 2.01–2.22 Å, 1 Nb at 2.04 Å